To do.
One line further down contains "194),". Quote it in full.

Input.
Relaxed crystal structures (calculated, from a machine-learned potential, ±0.05 eV/atom)

MgHg2
Space group I4/mmm (No. 139), 6 atoms in the conventional cell
Cell: a = 3.249 Å, c = 11.733 Å
Mg ×2 at 0.5000 0.5000 0.5000; neighbours 8 Hg at 2.95 Å, 4 Mg at 3.25 Å
Hg ×4 at 0.0000 0.0000 0.3421; neighbours 4 Mg at 2.95 Å, 8 Hg at 3.15–3.25 Å
Volume 61.9 Å³ per formula unit, formation energy −0.190 eV/atom

MgHg2
Space group C2/m (No. 12), 12 atoms in the conventional cell
Cell: a = 11.359 Å, b = 3.270 Å, c = 6.978 Å, β = 106.53 °
Mg ×4 at 0.4768 0.5000 0.2200; neighbours 9 Hg at 2.93–3.34 Å, 3 Mg at 3.26 Å
Hg ×4 at 0.3555 0.0000 0.4557; neighbours 4 Mg at 2.93–3.00 Å, 8 Hg at 3.10–3.27 Å
Hg ×4 at 0.3294 0.0000 0.8876; neighbours 5 Mg at 2.94–3.34 Å, 7 Hg at 3.11–3.27 Å
Volume 62.1 Å³ per formula unit, formation energy −0.187 eV/atom

Mg3Hg
Space group P6_3/mmc (No. 194), 8 atoms in the conventional cell
Cell: a = 4.800 Å, c = 8.557 Å
Mg ×4 at 0.3333 0.6667 0.9225; neighbours 4 Hg at 2.80–3.14 Å, 7 Mg at 2.95–3.14 Å
Mg ×2 at 0.0000 0.0000 0.2500; neighbours 3 Hg at 2.77 Å, 6 Mg at 3.14 Å
Hg ×2 at 0.6667 0.3333 0.7500; neighbours 11 Mg at 2.77–3.14 Å
Volume 85.4 Å³ per formula unit, formation energy −0.181 eV/atom
Same arrangement of atoms: Mg3Pd, Li3P, Mg3Pt, Li3As

MgHg5
Space group P-62m (No. 189), 6 atoms in the conventional cell
Cell: a = 5.686 Å, c = 4.663 Å
Mg ×1 at 0.0000 0.0000 0.5000; neighbours 12 Hg at 2.96–3.28 Å
Hg ×3 at 0.0000 0.6804 0.0000; neighbours 2 Mg at 2.96 Å, 6 Hg at 3.03–3.15 Å
Hg ×2 at 0.6667 0.3333 0.5000; neighbours 9 Hg at 3.03–3.28 Å, 3 Mg at 3.28 Å
Volume 130.6 Å³ per formula unit, formation energy −0.087 eV/atom

Mg2Hg
Space group Pnma (No. 62), 12 atoms in the conventional cell
Cell: a = 6.189 Å, b = 4.570 Å, c = 8.755 Å
Mg ×4 at 0.9536 0.2500 0.7038; neighbours 5 Hg at 2.91–3.11 Å, 8 Mg at 3.14–3.38 Å
Mg ×4 at 0.1740 0.7500 0.9423; neighbours 4 Hg at 2.83–2.87 Å, 8 Mg at 3.14–3.38 Å
Hg ×4 at 0.7808 0.2500 0.3795; neighbours 9 Mg at 2.83–3.11 Å
Volume 61.9 Å³ per formula unit, formation energy −0.266 eV/atom

MgHg
Space group Pm-3m (No. 221), 2 atoms in the conventional cell
Cell: a = 3.420 Å
Mg ×1 at 0.5000 0.5000 0.5000; neighbours 8 Hg at 2.96 Å, 6 Mg at 3.42 Å
Hg ×1 at 0.0000 0.0000 0.0000; neighbours 8 Mg at 2.96 Å
Volume 40.0 Å³ per formula unit, formation energy −0.293 eV/atom
Same arrangement of atoms: CeTl, ErP, SrTe, MgEr

MgHg3
Space group Pm-3m (No. 221), 4 atoms in the conventional cell
Cell: a = 4.382 Å
Mg ×1 at 0.0000 0.0000 0.0000; neighbours 12 Hg at 3.10 Å
Hg ×3 at 0.5000 0.5000 0.0000; neighbours 8 Hg at 3.10 Å, 4 Mg at 3.10 Å
Volume 84.2 Å³ per formula unit, formation energy −0.148 eV/atom
Same arrangement of atoms: Na3Zr, Pd3Au, Tl3Sb, CrCo3

MgHg3
Space group I4/mmm (No. 139), 8 atoms in the conventional cell
Cell: a = 4.385 Å, c = 8.753 Å
Mg ×2 at 0.0000 0.0000 0.0000; neighbours 12 Hg at 3.10 Å
Hg ×2 at 0.5000 0.5000 0.0000; neighbours 8 Hg at 3.10 Å, 4 Mg at 3.10 Å
Hg ×4 at 0.0000 0.5000 0.2500; neighbours 8 Hg at 3.10 Å, 4 Mg at 3.10 Å
Volume 84.2 Å³ per formula unit, formation energy −0.140 eV/atom
Same arrangement of atoms: YbPm3, Tb3Sc, Pd3Cu, Ba3Ho

Result.
Space group P6_3/mmc (No. 194), 8 atoms in the conventional cell